of the Council of Maryland. 361
Joseph Merikin for the use of the Militia on the North side of Severn
to be by him Accounted for.
That the western shore Treasurer pay to Robert Miles five pounds
twelve shillings and six pence of the new Emission due him per
Account passed by the Depy Aud.
That James Calhoun F.sqr five hundred and eighteen Barrels of
Merchantable Flour for so much seized from him as Agent for the
Marine of France Viz in the hands of John Smith Esqr three hundred
& twenty nine barrels George Matthews Thirty four Forman &
Chambers eighty & the produce of five hundred & Six bushls of wheat
purchased by Colo Henry Amounts to Seventy five Barrels.
March 23
Liber C. B.
No. 24
p. 61
[Council to Delegates in Congress.]
We had the Honor of yours of the 13th Current, and lament that
it is not in our Power to supply you with any Money. The Treasury
here is exhausted, we have some continental Money in the Treasury
of the Eastern Shore, but the Communication cut off by the Ships
opposite our Harbour prevents us from supplying you from thence
in Time as before we shall be able to convey a Letter for the Purpose,
the Money will be exchanged the Moment it is in our Power you may
depend that we shall most chearfully transmit the Money to you.
March 23
Liber No. 78
____________
# Lowest-energy products of mixtures of solids, 0 K (calculated)

AcN + HoN: no products of lower energy found
PbF4 + 2 Sr -> Pb + 2 SrF2   -1562 ± 13 kJ/mol
____________
p. 97
[Council to President of Congress.]
We had the Honor of your Excellency's Letter of the 18th Instant
by Express inclosing the General's Letter from Rhode Island, con-
taining the agreeable Intelligence of the sailing of the French Squad-
ron. The Letters for the Marquis were immediately forwarded and
we are hourly in anxious Expectation of hearing from him and of
Affairs to the Southward nothing material has occured since our
Letter of the 14th The Troops are landed and the two British Ships
which we understand are the [Fowey | of twenty four and the General
Monk of 20 Guns continues off our Harbour, they were joined some
Days past by two armed schooners which went up the Bay where
they plundered the shores and made some Prizes, but yesterday they
went past this place down the Bay
Saturday 24 March 1781
Ordered that the Commissary of Stores deliver to Joseph Phearson
one shirt and to John Predix one Coat one Jacket and one shirt.
That Doctr James Murray deliver to Joseph Walker one pound of
Bark out of the State Shop.
Commissions issued to Robert Taylor appointed first Lieutenant
and Humphrey Posey second Lieut of Capt. Samuel Lucketts Com-
pany in the 26th Battalion of Militia in Charles County.
March 24
Liber C. B.
No. 24
p. 62